Humans sense there is an intimate and important connection between the heart and the mind. But we struggle to put our finger on exactly what that connection is and how the two function together.

Really, when we are talking about the heart and the mind, we are using metaphors. It is an attempt to acknowledge that there are different aspects of who we are, distinct yet interconnected. Each has its part. Each needs the other.

So how exactly do the heart and the mind work together?

If we consider the heart as our key metaphor for feeling/emotion and our mind as the key metaphor for choice/action, we can immediately see the value of both. Some might argue the mind is more about knowledge than action, but the mind is really about making choices. It is most famous for processing knowledge, but it also processes emotions, and context, and a host of other things. All in an effort to perform its most important function: choosing to act.

So, again, if we take these considerations to be true, we can see some hints toward how they relate to one another. It is largely a matter of order.

The Feels

There is a reason we consider the heart to be the epicenter of our humanity. It is, as we’ve said, a metaphor for our emotions. In one way, our emotions are central to who we are. Albeit indirectly.

The Crossroad Blog: Emotions

Emotions are deeply connected to our values. We do not get enraged, offended, or overjoyed at things we do not care about. An emotion is our first-alert system that lets us know something we value is at stake. It awakens us, calling us into action.

When we talk about our feelings, what we are really talking about are our values. What we value is so core and so essential to us, we are allowed the experience of emotions to provide a filter of sorts, to protect those emotions. So we get mad or happy or jealous or sad. These are gateways into the protected corridors of our inner selves. A path to our values.

These emotions let us know something we value is at stake. The tricky part is they do not tell us what value is at stake or how to properly respond. Sometimes I get happy when my values get pressed in a perverted or superficial way. Sometimes I get sad when something presses my values in a challenging way.

Emotions are important because they are letting me know it is time to get in the game. In this way, our feelings are at the core of who we are. They are always valid. We ignore them to our own detriment. Pretending not to feel is not some sort of indication of power or an ability to control oneself. It is a delusion that causes us to remain apathetic toward our values.

The Transfer

That being said, our emotions have limitations. They should not be ignored. Neither should they be worshiped. Our emotions come with some baggage. It is tempting to act in a way to appease the emotion. Which does not do the heart (the emotion) justice because it does not ask what value is being pressed (and why).

For this, it needs the mind. And this is where the magic happens. The heart transfers the data (emotion) to the mind. It is our soul’s attempt to figure things out. The natural process of things. The proper order. Our heart, when it is working as it should, says to the mind, “alright, something important is going on, what are we going to do about it?”

The Choice

It is a real challenge for the mind to take the handoff from the heart. 

Why am I feeling the way I do? Why does this matter to me? 

Have you ever caught yourself thinking, “why am I so worked up about this”?

The Crossroad Blog: Emotions

Our mind is trying to process the information our heart is sending. We are working through our emotions, taking their lead but not necessarily their direction.

The mind has to work to figure out what to do. If the mind does not know what our values are, it is working from a deficit from the beginning.

The mind is never fully sure. I think that is why we like thinking of the mind as the place of knowledge rather than as the place of choice. We like the idea of surety (knowledge). We like the certainty and finality it implies.

The task of the mind is more complex and more important. It takes the emotion, processes it alongside the values it is aware of (both consciously and subconsciously), the context or information it has, and makes the best choice possible.

The more awareness the mind has, the better choices it will make. The more it is aware of how emotions work and what to do with them, the better postured we are to experience our feelings and make choices in response.

Exercise:
One line below contains "431.2}". Quote it in full.

Given:
+++
Bond dissociation enthalpies, calculated (isolated molecules, 298.15 K, ±2 kJ/mol)

[N-]=[N+]=NCc1ccc(C(F)(F)F)cc1:

{"bond": "C-N", "radicals_formed": "[N]=[N+]=[N-] + [CH2]c1ccc(C(F)(F)F)cc1", "bond_dissociation_enthalpy_kj_per_mol": 246.4}
{"bond": "C-C", "radicals_formed": "[CH2]N=[N+]=[N-] + FC(F)(F)c1cc[c]cc1", "bond_dissociation_enthalpy_kj_per_mol": 393.0}
{"bond": "C-C", "radicals_formed": "[N-]=[N+]=NCc1cc[c]cc1 + F[C](F)F", "bond_dissociation_enthalpy_kj_per_mol": 461.3}
{"bond": "C-F", "radicals_formed": "[N-]=[N+]=NCc1ccc([C](F)F)cc1 + fluorine atom, [F]", "bond_dissociation_enthalpy_kj_per_mol": 496.9}
{"bond": "C-H", "radicals_formed": "[N-]=[N+]=N[CH]c1ccc(C(F)(F)F)cc1 + hydrogen atom, [H]", "bond_dissociation_enthalpy_kj_per_mol": 335.3}
{"bond": "C-H", "radicals_formed": "[N-]=[N+]=NCc1[c]cc(C(F)(F)F)cc1 + hydrogen atom, [H]", "bond_dissociation_enthalpy_kj_per_mol": 475.9}
{"bond": "C-H", "radicals_formed": "[N-]=[N+]=NCc1c[c]c(C(F)(F)F)cc1 + hydrogen atom, [H]", "bond_dissociation_enthalpy_kj_per_mol": 478.0}

[N-]=[N+]=CC(=O)Cc1ccccc1:

{"bond": "C-C", "radicals_formed": "[CH]=[N+]=[N-] + O=[C]Cc1ccccc1", "bond_dissociation_enthalpy_kj_per_mol": 375.9}
{"bond": "C-C", "radicals_formed": "[N-]=[N+]=C[C]=O + benzyl radical, [CH2]c1ccccc1", "bond_dissociation_enthalpy_kj_per_mol": 300.2}
{"bond": "C-C", "radicals_formed": "[CH2]C(=O)C=[N+]=[N-] + phenyl radical, [c]1ccccc1", "bond_dissociation_enthalpy_kj_per_mol": 409.7}
{"bond": "C-H", "radicals_formed": "[N-]=[N+]=[C]C(=O)Cc1ccccc1 + hydrogen atom, [H]", "bond_dissociation_enthalpy_kj_per_mol": 438.7}
{"bond": "C-H", "radicals_formed": "[N-]=[N+]=CC(=O)[CH]c1ccccc1 + hydrogen atom, [H]", "bond_dissociation_enthalpy_kj_per_mol": 359.4}
{"bond": "C-H", "radicals_formed": "[N-]=[N+]=CC(=O)Cc1[c]cccc1 + hydrogen atom, [H]", "bond_dissociation_enthalpy_kj_per_mol": 472.4}
{"bond": "C-H", "radicals_formed": "[N-]=[N+]=CC(=O)Cc1c[c]ccc1 + hydrogen atom, [H]", "bond_dissociation_enthalpy_kj_per_mol": 471.8}
{"bond": "C-H", "radicals_formed": "[N-]=[N+]=CC(=O)Cc1cc[c]cc1 + hydrogen atom, [H]", "bond_dissociation_enthalpy_kj_per_mol": 473.0}

C=Cc1ccc(SC)c(C=CC2(C(F)(F)F)SCCS2)c1:

{"bond": "C-C", "radicals_formed": "vinyl radical, [CH]=C + CSc1cc[c]cc1C=CC1(C(F)(F)F)SCCS1", "bond_dissociation_enthalpy_kj_per_mol": 486.7}
{"bond": "C-S", "radicals_formed": "C=Cc1cc[c]c(C=CC2(C(F)(F)F)SCCS2)c1 + C[S]", "bond_dissociation_enthalpy_kj_per_mol": 365.0}
{"bond": "C-S", "radicals_formed": "C=Cc1ccc([S])c(C=CC2(C(F)(F)F)SCCS2)c1 + methyl radical, [CH3]", "bond_dissociation_enthalpy_kj_per_mol": 277.3}
{"bond": "C-C", "radicals_formed": "C=Cc1c[c]c(SC)cc1 + [CH]=CC1(C(F)(F)F)SCCS1", "bond_dissociation_enthalpy_kj_per_mol": 490.0}
{"bond": "C-C", "radicals_formed": "[CH]=Cc1cc(C=C)ccc1SC + FC(F)(F)[C]1SCCS1", "bond_dissociation_enthalpy_kj_per_mol": 374.3}
{"bond": "C-C", "radicals_formed": "C=Cc1ccc(SC)c(C=C[C]2SCCS2)c1 + F[C](F)F", "bond_dissociation_enthalpy_kj_per_mol": 284.8}
{"bond": "C-F", "radicals_formed": "C=Cc1ccc(SC)c(C=CC2([C](F)F)SCCS2)c1 + fluorine atom, [F]", "bond_dissociation_enthalpy_kj_per_mol": 526.2}
{"bond": "C-H", "radicals_formed": "[CH]=Cc1ccc(SC)c(C=CC2(C(F)(F)F)SCCS2)c1 + hydrogen atom, [H]", "bond_dissociation_enthalpy_kj_per_mol": 464.3}
{"bond": "C-H", "radicals_formed": "C=[C]c1ccc(SC)c(C=CC2(C(F)(F)F)SCCS2)c1 + hydrogen atom, [H]", "bond_dissociation_enthalpy_kj_per_mol": 431.2}
+++

Solution:
{"bond": "C-H", "radicals_formed": "C=[C]c1ccc(SC)c(C=CC2(C(F)(F)F)SCCS2)c1 + hydrogen atom, [H]", "bond_dissociation_enthalpy_kj_per_mol": 431.2}